Elena Ambrosino (E.)

Dr. Elena Ambrosino has a degree in Medical Biotechnology (summa cum laude) from the University of Torino Medical School (Torino, Italy), and a PhD with distinction in Immunology and Cellular Biology for the work she performed at the National Cancer Institute (Bethesda, USA). She has worked several years in the field of cancer immunoregulation and immunotherapy (including optimization of anti-cancer vaccines).

She then obtained an Advanced Master in International Health from the Swiss Tropical and Public Health Institute (Basel, Switzerland and TropEd Network).

In 2008, she was awarded a fellowship by the French Foundation for Scientific Cooperation to work in Marseille at the Institute of Tropical Medicine (Marseille, France). There, she conducted research in the field of clinical and genetic epidemiology of P. falciparum malaria in Sub-Saharan Africa.

In 2009, she moved to Maastricht University where she is currently Associate Professor within the Department of Genetics and Cell Biology.

Dr. Ambrosino combines her background in biomedical sciences and international public health. She has international experience in wet lab and field research in, Italy, France, USA, Sierra Leone, Tanzania and Burkina Faso, and consultancy experience in Mexico, Angola and  Mozambique.

Dr. Ambrosino is extensively involved in education in the public health and biomedical fields and in research on reproductive health, maternal health and sexually transmitted diseases. Furthermore, she is currently Associate Editor for the journals 'PLoS one', ‘International Health’ and 'Frontiers in Medicine/Public Health', and collaborates with non-profit organizations working in the field of global health and tropical medicine.

Past and current academic leadership and management roles include: member Management Team Research School GROW; Programme Leader (Division Development) Research School GROW; PhD coordinator Research School GROW; member Committee for Strategic Agenda setting GRiP (cross-school initiative in genetics, reproduction and paediatrics); member Faculty PhD Committee.


Global Health, reproductive and maternal health, infectious diseases, sexually transmitted diseases, immunology, cancer, maternal healthcare


Dr. Elena Ambrosino has a degree in Medical Biotechnology from the University of Torino Medical School (Torino, Italy), where she graduated in 2003 summa cum laude. After a first year as a Research Fellow in Italy working on cancer vaccines, she moved to the NIH (Bethesda, USA), working as a Post-Doctoral Fellow in Immunology at the Vaccine Branch within the NCI. During the three years of research in the USA, she studied mechanisms of immune regulation and in 2006 she was short-listed for the “PostDoc of the year Award”. Meanwhile, in collaboration with the University of Torino Medical School, she enrolled in a PhD program in Immunology and Molecular Biology, and obtained her degree in November 2007.

At the beginning of 2008, Dr. Ambrosino enrolled in the TropEd-Network Master of Advanced Studies in International Health at the Swiss Tropical and Public Health Institute (Basel, Switzerland). At the end of 2008, she concluded all the required courses. Soon after, she was awarded a fellowship by the French Foundation for Scientific Cooperation “Infectiopole Sud” to work in Marseille at the Institute of Tropical Medicine (Marseille, France). There, she conducted Public Health research in the field of clinical and genetic epidemiology of P.falciparum malaria in Sub-Saharan Africa.

In 2009, after concluding her research in Marseille, she moved to Maastricht University (Maastricht, The Netherlands) to work at the Institute for Public Health Genomics (IPHG).

As a teaching staff within the IPHG, she is responsible for developing and coordinating modules for medical students. In addition, she is constantly involved in teaching university students both at the under-graduate (BA), as well as the post-graduate (MA and PhD) level, and supervising MA and PhD theses.

Dr. Ambrosino is also the Manager of the Genome-based Research and Population Health International (GRaPH-Int) Network Administrative Hub. Her role involves project management tasks, as coordination of scientific progresses, communication with the members and key stakeholders, outreach and information dissemination, and tracking and monitoring of deliverables of international and interdisciplinary teams. Furthermore, she recently planned and coordinated: a workshop on Public Health Genomics at the European Conference on Public Health organized in Amsterdam; the second International GRaPH-Int meeting (Rome, early April 2012); and developed a parallel session on Public Health Genomics at the World Conference on Public Health (Addis Ababa, late April 2012).

Along with those tasks, she was also the Associate Editor and Editorial Office Manager for the peer-reviewed journal ‘Public Health Genomics’ (IF 2.333). 

[simulation data, not part of this article]
+++
Reaction enthalpies from bond strengths (calculated, isolated molecules, 298.15 K, bond dissociation enthalpies in kJ/mol, machine-learned potential, ±2 kJ/mol)

O=C(O)C(Br)CS + BrBr (bromine) -> SCC(Br)Br + O=C(O)Br; broken C-C in O=C(O)C(Br)CS 364.4, Br-Br in BrBr (bromine) 192.5; formed C-Br in SCC(Br)Br 272.3, C-Br in O=C(O)Br 287.7; ΔH 556.9 - 560.0 = -3.1 kJ/mol


**Computed heats of reaction (isolated molecules, 298.15 K, ±0.8 kcal/mol)**

{"reaction": "C(=Cc1cccc(C2CC2)c1)CC1CC1 + hydrogen bromide, Br = BrC(Cc1cccc(C2CC2)c1)CC1CC1", "type": "addition of hydrogen bromide to the C=C bond", "delta_h_kcal_per_mol": -15.6, "delta_g_kcal_per_mol": -4.2, "log10_k": 3.1}


# Computed bond dissociation enthalpy by substituent (gas phase, 298.15 K, ±0.5 kcal/mol)

substituent    molecule              product                      bond dissociation enthalpy (kcal/mol)
methoxy        COCC(=O)NCF           [CH2]OC + O=[C]NCF           86.0
tert-butyl     CC(C)(C)CC(=O)NCF     [CH2]C(C)(C)C + O=[C]NCF     89.0
diazomethyl    [N-]=[N+]=CCC(=O)NCF  [CH2]C=[N+]=[N-] + O=[C]NCF  70.0
acetamido      CC(=O)NCC(=O)NCF      [CH2]NC(C)=O + O=[C]NCF      84.4
dimethylamino  CN(C)CC(=O)NCF        [CH2]N(C)C + O=[C]NCF        82.7

substituent    molecule                        product                                 bond dissociation enthalpy (kcal/mol)
fluoro         Fc1cc2ccc(-c3ccccc3)cc2o1       Fc1cc2c[c]c(-c3ccccc3)cc2o1 + [H]       113.0
dimethylamino  CN(C)c1cc2ccc(-c3ccccc3)cc2o1   CN(C)c1cc2c[c]c(-c3ccccc3)cc2o1 + [H]   112.7
chloro         Clc1cc2ccc(-c3ccccc3)cc2o1      Clc1cc2c[c]c(-c3ccccc3)cc2o1 + [H]      113.1
amino          Nc1cc2ccc(-c3ccccc3)cc2o1       Nc1cc2c[c]c(-c3ccccc3)cc2o1 + [H]       112.8
carboxy        O=C(O)c1cc2ccc(-c3ccccc3)cc2o1  O=C(O)c1cc2c[c]c(-c3ccccc3)cc2o1 + [H]  113.1
+++
(end of the data)

Recently Dr. Ambrosino was also involved in a project aiming at investigating a new Public Health intervention in resource limited setting in urban and rural setting, and conducted field research in Burkina Faso between November and December 2011.